Title: Robert Nied, CISSP, CISM, CHSIII
1Information Security Policies
- The best approach and
- the most common mistakes
Robert Nied, CISSP, CISM, CHS-III Security Policy
Webinar 9/29/09
2Information Security Policies
- Information security is not a technical
- issue, it is an organizational issue.
An organizations security posture is defined by
its policy.
Robert Nied, CISSP, CISM, CHS-III Security Policy
Webinar 9/29/09
3Information Security Policies
- Why do you need policies?
- What policies do you need?
- How do you develop them?
- What common mistakes should you avoid?
Robert Nied, CISSP, CISM, CHS-III Security Policy
Webinar 9/29/09
4Why do you need
Information Security Policies?
If it is not required it will not happen-
policies guide the organization and ensure
consistency over time. It is best practice-
following generally accepted approaches is
necessary to demonstrate due diligence and
appropriate governance. If it is not documented
it does not exist- informal, de facto and verbal
policies are not defensible from audit.
Robert Nied, CISSP, CISM, CHS-III Security Policy
Webinar 9/29/09
Information Security Policies
Do you need?
Robert Nied, CISSP, CISM, CHS-III Security Policy
Webinar 9/29/09
6Understanding the documentation hierarchy
Policies Procedures
Robert Nied, CISSP, CISM, CHS-III Security Policy
Webinar 9/29/09
The article is interrupted here by simulation data:
~~~
## Electron affinities of radicals, computed (gas phase, 298.15 K, machine-learned potential, ±0.5 kcal/mol)

radical                          anion                             electron affinity (kcal/mol)
[NH]C(=O)c1cccc([N+](=O)[O-])n1  [NH-]C(=O)c1cccc([N+](=O)[O-])n1  78.5

-----

## Enthalpies of isomers, calculated (isolated molecules, 298.15 K)

### C20H14N4 (±0.04 eV)

isomer: relative enthalpy (eV)
c1cnc2cc(Nc3n[nH]c4c3ccc3ccccc34)ccc2c1: 0.000
CN[C@@H]1Cc2c1ccc(C#N)c2C#Cc1cnnc2ccccc12: 4.086

### C12H14N2O2 (±0.011 eV)

C[C@@]1(OC(=O)n2cccc2)CC[C@H](C#N)C1: 0.000
C[C@@]1(OC(=O)n2cccc2)CC[C@@H](C#N)C1: 0.009

### C15H26N6S (±0.014 eV)

C(=N\c1nnns1)/N1CCC[C@@H](CCCC2CCNCC2)C1: 0.000
C(=N/c1nnns1)/N1CCC[C@@H](CCCC2CCNCC2)C1: 0.233
~~~
-- end --
7Information Security Policies
Policies define and articulate the organizations
commitment to protecting the confidentiality,
integrity and availability of information for
which it has stewardship.
Robert Nied, CISSP, CISM, CHS-III Security Policy
Webinar 9/29/09
8Information Security Policies
- Procedures provide guidance on the
- implementation of the goals and
- standards articulated in the
- security policy.
Define specific controls
Robert Nied, CISSP, CISM, CHS-III Security Policy
Webinar 9/29/09
9Information Security Policies
Instructions provide a step-by-step roadmap for
implementing technical controls in support of
security policies and procedures.
Highly technical
Highly granular
Robert Nied, CISSP, CISM, CHS-III Security Policy
Webinar 9/29/09
10Typical Policy Language
- Acme Widget Company will
- ensure that user workstations are
- configured in a manner that is
- consistent with vendor recommendations
- and best practice standards for
- information security.
Robert Nied, CISSP, CISM, CHS-III Security Policy
Webinar 9/29/09
11Typical Procedure Language
Acme Widget workstations will be
configured with the following minimal controls
services and ports that are not specifically
required will be disabled, security settings
shall be locked, remote access software shall
not be allowed
Robert Nied, CISSP, CISM, CHS-III Security Policy
Webinar 9/29/09
12Typical Instruction Language
Step One as Administrator, log onto the Vista
Services Optimizer. Step Two disable the
following services chargen, echo, telnet, ...
Robert Nied, CISSP, CISM, CHS-III Security Policy
Webinar 9/29/09
- are freely disseminated to employees,
- vendors, customers, auditors, etc.
Robert Nied, CISSP, CISM, CHS-III Security Policy
Webinar 9/29/09
- Are internal documents. They may contain
- proprietary information.
- They are disseminated by work group,
- as necessary.
Robert Nied, CISSP, CISM, CHS-III Security Policy
Webinar 9/29/09
- Are highly controlled, sensitive internal
documents. They are disseminated to the staff on
a need to know basis only.
Robert Nied, CISSP, CISM, CHS-III Security Policy
Webinar 9/29/09
16Developing Security Policies
- Follow Best Practice Standards. Dont reinvent
the wheel.
Robert Nied, CISSP, CISM, CHS-III Security Policy
Webinar 9/29/09
17Developing Security Policies
- Follow Best Practice Standards
- ISO 27002 (ISO 17799), ISO 27001, NIST 800
Series, Compliance Guidelines (HIPAA, GLBA, PCI,
FISMA, NERC, etc.)
Robert Nied, CISSP, CISM, CHS-III Security Policy
Webinar 9/29/09
18Developing Security Policies
- Follow Best Practice Standards
- ISO 27002 (ISO 17799), ISO 27001, NIST 800
Series, Compliance Guidelines (HIPAA, GLBA, PCI,
FISMA, NERC, etc.)
Robert Nied, CISSP, CISM, CHS-III Security Policy
Webinar 9/29/09
19Developing Security Policies
Avoid templates and boiler plate policies.
Standards-based does not mean generic
Robert Nied, CISSP, CISM, CHS-III Security Policy
Webinar 9/29/09
20Developing Security Policies
Policies must reflect the organizations
operational reality. A good policy applies best
practice standards within the unique context of
the organization.
Robert Nied, CISSP, CISM, CHS-III Security Policy
Webinar 9/29/09
21Developing Security Policies
Do not define controls or requirements that you
cant sustain, cant fund, or cant enforce.
Robert Nied, CISSP, CISM, CHS-III Security Policy
Webinar 9/29/09
22Developing Security Policies
Define controls that are reasonable.
User passwords will be 18 characters in
length, use numbers, letters and symbols, must
be changed every 10 days and must not be written
Robert Nied, CISSP, CISM, CHS-III Security Policy
Webinar 9/29/09
23Developing Security Policies
- Define controls that are reasonable.
User passwords will be 8 characters in length,
containing at least one number and one symbol.
Passwords must be changed every 30 days.
Robert Nied, CISSP, CISM, CHS-III Security Policy
Webinar 9/29/09
24Developing Security Policies
Define controls that are enforceable.
Users shall secure portable (laptop) computers
to an immovable object, using a cable lock,
whenever they are using the device at a
customers site.
Robert Nied, CISSP, CISM, CHS-III Security Policy
Webinar 9/29/09
25Developing Security Policies
- Define controls that are enforceable.
Portable computers (laptops) will be configured
to use hard disc encryption.
Robert Nied, CISSP, CISM, CHS-III Security Policy
Webinar 9/29/09
26Policy Content and Format
Follow a best practice framework. Use consistent
language, style and format.
Robert Nied, CISSP, CISM, CHS-III Security Policy
Webinar 9/29/09
27Important Policy Sections
- Document Information - document number, issue
date, filing instructions, superceedures, etc. - Overall Security Policy Statement
- Regulatory Compliance
- Organizational Security - roles and
responsibilities, personnel security, security
training and awareness - Security of Third Party Access
Robert Nied, CISSP, CISM, CHS-III Security Policy
Webinar 9/29/09
28Important Policy Sections
- Outsourcing- standards for vendors, developers,
etc. - Asset Classification and Control- inventory,
licenses - Information Classification- classification
guidelines, labeling and handling, version
control - Security Incident Response - CIRT Teams, forensic
requirements - Physical and Environmental Security - locks,
identification tags, media safes, HVAC, fire
Robert Nied, CISSP, CISM, CHS-III Security Policy
Webinar 9/29/09
29- Equipment Security - power supplies, secure
disposal and re-use, etc. - Protection from Malicious Software and Code
- Network Management
- Removable Media Control
- Exchange of Information - email, IM, etc.
- Access Control
- User Access Management
- User Responsibilities - acceptable use, etc.
- Network Access Control
- Operating System Access Control
- Application Access Control
- Monitoring System and Network Activity
- Mobile Computing - laptops
Robert Nied, CISSP, CISM, CHS-III Security Policy
Webinar 9/29/09
30- System Development Life-Cycle
- Cryptographic Controls
- Disaster Recovery
- Business Continuity
- Audit
- Penalties for Non-Compliance
- Policy Update and Review
- Policy Exceptions and Waivers
- Authority
- Risk Assessment
- Change Management
Robert Nied, CISSP, CISM, CHS-III Security Policy
Webinar 9/29/09
31- Audit
- Network Management
- Remote Access/Mobile Computing
- Removable Media
- Encryption
- Workstation Configuration
- Router Configuration
- Server Configuration
- VPN Configuration
- Wireless Networks Configuration
- System by System Recovery
- Incident Response and Forensic investigation
Robert Nied, CISSP, CISM, CHS-III Security Policy
Webinar 9/29/09
32- Common Policy and Procedure Omissions
Succession Planning (Business Continuity) Pandemic
Planning (Business Continuity) Server and
Workstation Configuration (Instructions) Applicati
on Security (SDLC) Change Control (web, routers,
firewalls) Version Control Patch Management Asset
Management Removable Media Control
Robert Nied, CISSP, CISM, CHS-III Security Policy
Webinar 9/29/09
33Dissemination and socialization
- Policies must be clearly written, non-technical
and easily navigable. - Require employees to read and acknowledge where
possible. - Review policies annually with employees.
- Include policy compliance in RFPs and contracts.
Robert Nied, CISSP, CISM, CHS-III Security Policy
Webinar 9/29/09
34Dissemination and socialization
- Consider electronic/web-based documents.
- Navigable, searchable, more likely to be
referenced by developers, administrators,
vendors, etc.
Robert Nied, CISSP, CISM, CHS-III Security Policy
Webinar 9/29/09
Policy by the pound - do not expect to cover
every technical detail or every eventuality. A
disjointed series of documents - that do not
relate in format, tone or content. Language that
is not consistent across the enterprise - IT,
Security, Legal and HR must dovetail.
Robert Nied, CISSP, CISM, CHS-III Security Policy
Webinar 9/29/09
Robert Nied Email rnied_at_niedgroup.com
Robert Nied, CISSP, CISM, CHS-III Security Policy
Webinar 9/29/09